**Input**
<<<
Relaxed crystal structures (computed, ±6 kJ/mol per atom)

### ThTaN3
Space group Pm-3m (No. 221), 5 atoms in the conventional cell
Cell: a = 4.031 Å
Th ×1 at 0.5000 0.5000 0.5000; neighbours 12 N at 2.85 Å
Ta ×1 at 0.0000 0.0000 0.0000; neighbours 6 N at 2.02 Å
N ×3 at 0.0000 0.5000 0.0000; neighbours 2 Ta at 2.02 Å, 4 Th at 2.85 Å
Volume 65.5 Å³ per formula unit, formation energy -633 kJ/mol
Same arrangement of atoms: PuTiO3, CsEuCl3, KAgCl3, RbTmO3

### CdZrO3
Space group R3 (No. 146), 15 atoms in the conventional cell
Cell: a = 5.384 Å, c = 7.739 Å
Zr ×3 at 0.3333 0.6667 0.1664; neighbours 6 O at 2.04–2.16 Å
Cd ×3 at 0.3333 0.6667 0.5974; neighbours 6 O at 2.25–2.45 Å
O ×9 at 0.9851 0.3889 0.0229; neighbours 2 Zr at 2.04–2.16 Å, 2 Cd at 2.25–2.45 Å
Volume 64.8 Å³ per formula unit, formation energy -1272 kJ/mol
Same arrangement of atoms: TlGaO3, CdHfO3, EuErO3, EuLuO3
>>>

**To do**
Repeat everything above word for word.

**Result**
Relaxed crystal structures (computed, ±6 kJ/mol per atom)

### ThTaN3
Space group Pm-3m (No. 221), 5 atoms in the conventional cell
Cell: a = 4.031 Å
Th ×1 at 0.5000 0.5000 0.5000; neighbours 12 N at 2.85 Å
Ta ×1 at 0.0000 0.0000 0.0000; neighbours 6 N at 2.02 Å
N ×3 at 0.0000 0.5000 0.0000; neighbours 2 Ta at 2.02 Å, 4 Th at 2.85 Å
Volume 65.5 Å³ per formula unit, formation energy -633 kJ/mol
Same arrangement of atoms: PuTiO3, CsEuCl3, KAgCl3, RbTmO3

### CdZrO3
Space group R3 (No. 146), 15 atoms in the conventional cell
Cell: a = 5.384 Å, c = 7.739 Å
Zr ×3 at 0.3333 0.6667 0.1664; neighbours 6 O at 2.04–2.16 Å
Cd ×3 at 0.3333 0.6667 0.5974; neighbours 6 O at 2.25–2.45 Å
O ×9 at 0.9851 0.3889 0.0229; neighbours 2 Zr at 2.04–2.16 Å, 2 Cd at 2.25–2.45 Å
Volume 64.8 Å³ per formula unit, formation energy -1272 kJ/mol
Same arrangement of atoms: TlGaO3, CdHfO3, EuErO3, EuLuO3